Material.
+++
# Crystal structures (calculated, ±0.03 eV/atom)

Mn12O7F17
Space group P1 (No. 1), 36 atoms in the conventional cell
Cell: a = 4.711 Å, b = 5.775 Å, c = 15.340 Å, α = 89.32 °, β = 89.59 °, γ = 86.38 °
Mn ×1 at 0.9518 0.1623 0.5876; neighbours 2 O at 1.85 Å, 4 F at 1.99–2.21 Å
Mn ×1 at 0.0019 0.8270 0.7553; neighbours 4 F at 2.07–2.15 Å, 2 O at 2.14–2.27 Å
Mn ×1 at 0.0597 0.1900 0.9232; neighbours 3 F at 2.00–2.12 Å, 2 O at 2.00–2.14 Å
Mn ×1 at 0.9647 0.1806 0.2520; neighbours 2 O at 1.83–1.86 Å, 4 F at 1.99–2.24 Å
Mn ×1 at 0.9833 0.8583 0.4143; neighbours 5 F at 2.03–2.19 Å, 1 O at 2.09 Å
Mn ×1 at 0.9927 0.8685 0.0788; neighbours 1 O at 1.80 Å, 5 F at 1.93–2.21 Å
Mn ×1 at 0.5166 0.3390 0.4192; neighbours 2 O at 1.85 Å, 4 F at 1.99–2.21 Å
Mn ×1 at 0.5353 0.3391 0.0829; neighbours 3 O at 1.87–1.90 Å, 3 F at 2.17–2.21 Å
Mn ×1 at 0.5031 0.3381 0.7490; neighbours 2 O at 1.86–1.91 Å, 4 F at 1.97–2.10 Å
Mn ×1 at 0.5032 0.6223 0.9140; neighbours 2 O at 1.86 Å, 4 F at 1.92–2.16 Å
Mn ×1 at 0.4940 0.6511 0.5818; neighbours 5 F at 2.03–2.17 Å, 1 O at 2.10 Å
Mn ×1 at 0.4973 0.6581 0.2463; neighbours 5 F at 2.04–2.20 Å, 1 O at 2.07 Å
O ×1 at 0.7503 0.1285 0.6903; neighbours 3 Mn at 1.85–2.27 Å
O ×1 at 0.7596 0.1421 0.3550; neighbours 3 Mn at 1.85–2.09 Å
O ×1 at 0.7914 0.1128 0.0313; neighbours 3 Mn at 1.80–2.14 Å
O ×1 at 0.7118 0.3644 0.5233; neighbours 3 Mn at 1.85–2.10 Å
O ×1 at 0.7194 0.3772 0.1900; neighbours 3 Mn at 1.83–2.07 Å
O ×1 at 0.3374 0.3910 0.9787; neighbours 3 Mn at 1.86–2.00 Å
O ×1 at 0.2940 0.5727 0.8139; neighbours 3 Mn at 1.87–2.14 Å
F ×1 at 0.7479 0.8461 0.8663; neighbours 2 Mn at 1.92–2.07 Å
F ×1 at 0.7549 0.8803 0.5272; neighbours 3 Mn at 2.03–2.15 Å
F ×1 at 0.7779 0.8808 0.1862; neighbours 3 Mn at 1.93–2.24 Å
F ×1 at 0.7619 0.3537 0.8489; neighbours 3 Mn at 1.97–2.16 Å
F ×1 at 0.7246 0.6111 0.6950; neighbours 3 Mn at 2.06–2.10 Å
F ×1 at 0.7187 0.6304 0.3601; neighbours 3 Mn at 2.04–2.17 Å
F ×1 at 0.7537 0.6231 0.0190; neighbours 3 Mn at 2.00–2.21 Å
F ×1 at 0.2497 0.3938 0.6471; neighbours 3 Mn at 1.98–2.21 Å
F ×1 at 0.2643 0.6000 0.4662; neighbours 3 Mn at 2.00–2.12 Å
F ×1 at 0.2613 0.6276 0.1293; neighbours 3 Mn at 1.98–2.17 Å
F ×1 at 0.2679 0.3925 0.3160; neighbours 3 Mn at 1.99–2.20 Å
F ×1 at 0.2562 0.0891 0.8062; neighbours 3 Mn at 2.09–2.15 Å
F ×1 at 0.2067 0.1197 0.4838; neighbours 3 Mn at 2.00–2.21 Å
F ×1 at 0.2038 0.9009 0.6347; neighbours 3 Mn at 1.99–2.13 Å
F ×1 at 0.2479 0.8814 0.9797; neighbours 3 Mn at 1.93–2.12 Å
F ×1 at 0.2195 0.1326 0.1493; neighbours 3 Mn at 1.99–2.21 Å
F ×1 at 0.2155 0.9140 0.2983; neighbours 3 Mn at 2.01–2.11 Å
Volume 416.5 Å³ per formula unit, formation energy -2.558 eV/atom

---

Mn3OF5
Space group P1 (No. 1), 18 atoms in the conventional cell
Cell: a = 4.794 Å, b = 5.747 Å, c = 7.982 Å, α = 87.41 °, β = 89.31 °, γ = 89.31 °
Mn ×1 at 0.5072 0.5113 0.9930; neighbours 1 O at 1.81 Å, 5 F at 1.97–2.05 Å
Mn ×1 at 0.4993 0.1766 0.3302; neighbours 6 F at 2.04–2.17 Å
Mn ×1 at 0.5273 0.8180 0.6717; neighbours 2 O at 1.78–1.95 Å, 4 F at 2.00–2.21 Å
Mn ×1 at 0.9829 0.6844 0.3512; neighbours 1 O at 2.03 Å, 5 F at 2.10–2.18 Å
Mn ×1 at 0.9811 0.3446 0.6657; neighbours 1 O at 2.04 Å, 5 F at 2.06–2.28 Å
Mn ×1 at 0.9943 0.9735 0.9861; neighbours 5 F at 2.08–2.32 Å, 1 O at 2.10 Å
O ×1 at 0.7788 0.6374 0.5744; neighbours 3 Mn at 1.78–2.04 Å
O ×1 at 0.6760 0.7653 0.8966; neighbours 3 Mn at 1.81–2.10 Å
F ×1 at 0.8200 0.9853 0.2286; neighbours 3 Mn at 2.06–2.10 Å
+++

Request.
Starting at the line with "Crystal structures", write out the rest of the lines before this.

Reply.
# Crystal structures (calculated, ±0.03 eV/atom)

Mn12O7F17
Space group P1 (No. 1), 36 atoms in the conventional cell
Cell: a = 4.711 Å, b = 5.775 Å, c = 15.340 Å, α = 89.32 °, β = 89.59 °, γ = 86.38 °
Mn ×1 at 0.9518 0.1623 0.5876; neighbours 2 O at 1.85 Å, 4 F at 1.99–2.21 Å
Mn ×1 at 0.0019 0.8270 0.7553; neighbours 4 F at 2.07–2.15 Å, 2 O at 2.14–2.27 Å
Mn ×1 at 0.0597 0.1900 0.9232; neighbours 3 F at 2.00–2.12 Å, 2 O at 2.00–2.14 Å
Mn ×1 at 0.9647 0.1806 0.2520; neighbours 2 O at 1.83–1.86 Å, 4 F at 1.99–2.24 Å
Mn ×1 at 0.9833 0.8583 0.4143; neighbours 5 F at 2.03–2.19 Å, 1 O at 2.09 Å
Mn ×1 at 0.9927 0.8685 0.0788; neighbours 1 O at 1.80 Å, 5 F at 1.93–2.21 Å
Mn ×1 at 0.5166 0.3390 0.4192; neighbours 2 O at 1.85 Å, 4 F at 1.99–2.21 Å
Mn ×1 at 0.5353 0.3391 0.0829; neighbours 3 O at 1.87–1.90 Å, 3 F at 2.17–2.21 Å
Mn ×1 at 0.5031 0.3381 0.7490; neighbours 2 O at 1.86–1.91 Å, 4 F at 1.97–2.10 Å
Mn ×1 at 0.5032 0.6223 0.9140; neighbours 2 O at 1.86 Å, 4 F at 1.92–2.16 Å
Mn ×1 at 0.4940 0.6511 0.5818; neighbours 5 F at 2.03–2.17 Å, 1 O at 2.10 Å
Mn ×1 at 0.4973 0.6581 0.2463; neighbours 5 F at 2.04–2.20 Å, 1 O at 2.07 Å
O ×1 at 0.7503 0.1285 0.6903; neighbours 3 Mn at 1.85–2.27 Å
O ×1 at 0.7596 0.1421 0.3550; neighbours 3 Mn at 1.85–2.09 Å
O ×1 at 0.7914 0.1128 0.0313; neighbours 3 Mn at 1.80–2.14 Å
O ×1 at 0.7118 0.3644 0.5233; neighbours 3 Mn at 1.85–2.10 Å
O ×1 at 0.7194 0.3772 0.1900; neighbours 3 Mn at 1.83–2.07 Å
O ×1 at 0.3374 0.3910 0.9787; neighbours 3 Mn at 1.86–2.00 Å
O ×1 at 0.2940 0.5727 0.8139; neighbours 3 Mn at 1.87–2.14 Å
F ×1 at 0.7479 0.8461 0.8663; neighbours 2 Mn at 1.92–2.07 Å
F ×1 at 0.7549 0.8803 0.5272; neighbours 3 Mn at 2.03–2.15 Å
F ×1 at 0.7779 0.8808 0.1862; neighbours 3 Mn at 1.93–2.24 Å
F ×1 at 0.7619 0.3537 0.8489; neighbours 3 Mn at 1.97–2.16 Å
F ×1 at 0.7246 0.6111 0.6950; neighbours 3 Mn at 2.06–2.10 Å
F ×1 at 0.7187 0.6304 0.3601; neighbours 3 Mn at 2.04–2.17 Å
F ×1 at 0.7537 0.6231 0.0190; neighbours 3 Mn at 2.00–2.21 Å
F ×1 at 0.2497 0.3938 0.6471; neighbours 3 Mn at 1.98–2.21 Å
F ×1 at 0.2643 0.6000 0.4662; neighbours 3 Mn at 2.00–2.12 Å
F ×1 at 0.2613 0.6276 0.1293; neighbours 3 Mn at 1.98–2.17 Å
F ×1 at 0.2679 0.3925 0.3160; neighbours 3 Mn at 1.99–2.20 Å
F ×1 at 0.2562 0.0891 0.8062; neighbours 3 Mn at 2.09–2.15 Å
F ×1 at 0.2067 0.1197 0.4838; neighbours 3 Mn at 2.00–2.21 Å
F ×1 at 0.2038 0.9009 0.6347; neighbours 3 Mn at 1.99–2.13 Å
F ×1 at 0.2479 0.8814 0.9797; neighbours 3 Mn at 1.93–2.12 Å
F ×1 at 0.2195 0.1326 0.1493; neighbours 3 Mn at 1.99–2.21 Å
F ×1 at 0.2155 0.9140 0.2983; neighbours 3 Mn at 2.01–2.11 Å
Volume 416.5 Å³ per formula unit, formation energy -2.558 eV/atom

---

Mn3OF5
Space group P1 (No. 1), 18 atoms in the conventional cell
Cell: a = 4.794 Å, b = 5.747 Å, c = 7.982 Å, α = 87.41 °, β = 89.31 °, γ = 89.31 °
Mn ×1 at 0.5072 0.5113 0.9930; neighbours 1 O at 1.81 Å, 5 F at 1.97–2.05 Å
Mn ×1 at 0.4993 0.1766 0.3302; neighbours 6 F at 2.04–2.17 Å
Mn ×1 at 0.5273 0.8180 0.6717; neighbours 2 O at 1.78–1.95 Å, 4 F at 2.00–2.21 Å
Mn ×1 at 0.9829 0.6844 0.3512; neighbours 1 O at 2.03 Å, 5 F at 2.10–2.18 Å
Mn ×1 at 0.9811 0.3446 0.6657; neighbours 1 O at 2.04 Å, 5 F at 2.06–2.28 Å
Mn ×1 at 0.9943 0.9735 0.9861; neighbours 5 F at 2.08–2.32 Å, 1 O at 2.10 Å
O ×1 at 0.7788 0.6374 0.5744; neighbours 3 Mn at 1.78–2.04 Å
O ×1 at 0.6760 0.7653 0.8966; neighbours 3 Mn at 1.81–2.10 Å
F ×1 at 0.8200 0.9853 0.2286; neighbours 3 Mn at 2.06–2.10 Å